Before putting the Flo-Diversion Valve into operation it is necessary to check the installation. To make
sure that all parts of the system are functioning properly, the following checklist should be used.
1. Air Supply. Make sure all air line connections are tight and free of leaks. Before turning on the air
supply, loosen the adjusting screw on top of the Filter-Regulator until an compression on the spring
is released. Turn on the air supply and turn the adjusting screw in until the pressure guage registers
the air pressure indicated on the data plate.
2. Electrical Wiring. Check the wiring against the schematic included with the control panel to make
sure wiring is complete and all connections are tight. Cheek the voltage ratings on all
components to be sure that they are compatible.
3 Mechanical.
A. Turn the controller on, but do not turn the timing pump on. Turn the selector switch on the
control panel to the “Clean” position. The cam timer (CTl) in the control panel should start
rotating. The divert valve will move to the forward flow position in approximately thirty-five
seconds, and the leak detector valve will move to forward flow approximately twenty seconds
after the divert valve has been positioned. If the panel also contains a ten minute CIP delay
timer, the timer will time out after ten minutes, then the cam timer will start and operate as
described above. Cam timer will make one revolution every four minutes. Turn the selector
switch to the “product” position. The timer will continue to rotate for as long as four minutes
until the homing cam returns to the start position. The homing cam is the cam on the left side
of the timer. The valves will both return immediately to the divert position. Move the selector
switch to the “inspect” position. The valves will assume the forward flow position.
B. Place the selector switch in the “product” position, and turn on the timing pump. Cam timer
should be in the “home” position to continue these tests. The red indicating light on the STLR
Controller should be on. Set the temperature control to “pasteurize” setting. When pasteurizing
temperature is reached, the divert valve will assume the forward flow position. The leak detector
valve will be delayed in closing, the time interval depending on the setting of timer (CRTl). The
green indicator light should come on and the red indicator light go off when the divert valve
assumes the forward flow position. If the lights do not function properly, check for microswitch
adjustment. See topic “Adjustments.” Reducing the temperature to sub-legal should cause
both valves to assume the divert position until temperature is raised to the pasteurization level at
which time the valves will again operate in the product cycle.
C. Change the selector switch setting from "product" to "clean" while pasteurization temperature is
being maintained, and the timing pump is on. The valves should immediately assume the divert
position and the timing pump should stop. In 35 seconds, the divert valve should assume
forward flow position and twenty seconds later the leak detector valve will go into the forward
D. With the timing pump On, and the product at pasteurization temperature, place the selector
switch in the "product" position. when full forward flow is reached, move the selector switch to
the "inspect" position. The valves should immediately assume the divert position and the timing
pump should shut off. After fifteen seconds, or when the timing pump stops running, the valves
should assume the forward flow position, with the timing pump remaining off.
<<<
Crystal structures (calculated, ±1.2 kcal/mol per atom)

### BaCu2Te2
Space group Pnma (No. 62), 20 atoms in the conventional cell
Cell: a = 10.032 Å, b = 4.426 Å, c = 11.419 Å
Ba ×4 at 0.7571 0.2500 0.6788
Cu ×4 at 0.0739 0.7500 0.0445
Cu ×4 at 0.9431 0.2500 0.3890
Te ×4 at 0.8376 0.7500 0.4637
Te ×4 at 0.5229 0.2500 0.3290
Volume 126.8 Å³ per formula unit, formation energy -111 kcal/mol

### BaDy
Space group P-6m2 (No. 187), 2 atoms in the conventional cell
Cell: a = 3.842 Å, c = 6.412 Å
Ba ×1 at 0.3333 0.6667 0.5000
Dy ×1 at 0.0000 0.0000 0.0000
Volume 81.9 Å³ per formula unit, formation energy 14 kcal/mol

### Ba3Dy
Space group P6_3/mmc (No. 194), 8 atoms in the conventional cell
Cell: a = 8.340 Å, c = 6.710 Å
Ba ×6 at 0.3428 0.1714 0.7500
Dy ×2 at 0.6667 0.3333 0.2500
Volume 202.1 Å³ per formula unit, formation energy 22 kcal/mol

-----

Relaxed crystal structures (calculated, machine-learned potential, ±5 kJ/mol per atom)

Ce3Pd4Si4
Space group Immm (No. 71), 22 atoms in the conventional cell
Cell: a = 4.112 Å, b = 4.219 Å, c = 24.493 Å
Ce ×2 at 0.0000 0.5000 0.5000
Ce ×4 at 0.0000 0.0000 0.6469
Si ×4 at 0.0000 0.0000 0.8034
Si ×4 at 0.5000 0.0000 0.5485
Pd ×4 at 0.0000 0.0000 0.9024
Pd ×4 at 0.5000 0.0000 0.7508
Volume 212.5 Å³ per formula unit, formation energy −1061 kJ/mol

---

Tb3SbO7
Space group P-1 (No. 2), 22 atoms in the conventional cell
Cell: a = 6.392 Å, b = 6.426 Å, c = 7.522 Å, α = 73.12 °, β = 89.86 °, γ = 81.97 °
Tb ×2 at 0.2632 0.4663 0.8824
Tb ×2 at 0.2575 0.4777 0.3837
Tb ×2 at 0.4604 0.9952 0.2522
Sb ×1 at 0.0000 0.0000 0.0000
Sb ×1 at 0.0000 0.0000 0.5000
O ×2 at 0.2867 0.0635 0.5158
O ×2 at 0.0754 0.6792 0.0491
O ×2 at 0.2888 0.0648 0.9535
O ×2 at 0.0720 0.6710 0.6094
O ×2 at 0.0942 0.9366 0.2666
O ×2 at 0.4398 0.3541 0.1653
O ×2 at 0.4522 0.3628 0.6565
Volume 146.3 Å³ per formula unit, formation energy −3480 kJ/mol


CePdGa3
Space group I4mm (No. 107), 10 atoms in the conventional cell
Cell: a = 4.256 Å, c = 10.521 Å
Ce ×2 at 0.5000 0.5000 0.4845; neighbours 12 Ga at 3.15–3.48 Å, 5 Pd at 3.36–3.76 Å, 4 Ce at 4.26 Å
Ga ×4 at 0.0000 0.5000 0.2457; neighbours 2 Pd at 2.47 Å, 6 Ga at 2.66–3.01 Å, 4 Ce at 3.29–3.48 Å
Ga ×2 at 0.0000 0.0000 0.3972; neighbours 1 Pd at 2.42 Å, 4 Ga at 2.66 Å, 4 Ce at 3.15 Å
Pd ×2 at 0.5000 0.5000 0.1270; neighbours 5 Ga at 2.42–2.47 Å, 5 Ce at 3.36–3.76 Å
Volume 95.3 Å³ per formula unit, formation energy -398 kJ/mol
Same arrangement of atoms: PrCuAl3, NdCuAl3, PrAuGa3, NdNiGa3

CePdGa6
Space group P4/mmm (No. 123), 8 atoms in the conventional cell
Cell: a = 4.331 Å, c = 7.871 Å
Ce ×1 at 0.0000 0.0000 0.0000; neighbours 16 Ga at 3.28–3.37 Å, 2 Pd at 3.94 Å, 4 Ce at 4.33 Å
Ga ×2 at 0.5000 0.5000 0.1510; neighbours 5 Ga at 2.38–2.58 Å, 4 Ce at 3.28 Å
Ga ×4 at 0.0000 0.5000 0.6716; neighbours 2 Pd at 2.55 Å, 3 Ga at 2.58–2.70 Å, 2 Ce at 3.37 Å
Pd ×1 at 0.0000 0.0000 0.5000; neighbours 8 Ga at 2.55 Å, 2 Ce at 3.94 Å
Volume 147.6 Å³ per formula unit, formation energy -457 kJ/mol

CePdGa3
Space group Cmcm (No. 63), 20 atoms in the conventional cell
Cell: a = 6.317 Å, b = 10.227 Å, c = 5.870 Å
Ce ×4 at 0.0000 0.2660 0.7500; neighbours 12 Ga at 3.11–3.38 Å, 5 Pd at 3.26–3.61 Å, 4 Ce at 4.32 Å
Ga ×4 at 0.0000 0.8344 0.7500; neighbours 1 Pd at 2.45 Å, 4 Ga at 2.63 Å, 4 Ce at 3.11–3.24 Å
Ga ×8 at 0.2174 0.0000 0.0000; neighbours 2 Pd at 2.51 Å, 5 Ga at 2.63–2.93 Å, 4 Ce at 3.33–3.38 Å
Pd ×4 at 0.0000 0.5948 0.7500; neighbours 5 Ga at 2.45–2.51 Å, 5 Ce at 3.26–3.61 Å
>>>
Note: For installations using the Slick 500, if the Timing Pump Run Down Time exceeds the
pre-programmed time of the UV PROM, a new chip will be requried with the matching
setting before the panel is sealed.
E. When the product is below legal pasteurization temperature and the timing pump is on, move
the selector switch from "product" position to "clean" position. The timing pump will shut off and
the valves will follow the cleaning cycle after a delay of ten minutes (CRT5).